Under our current legal system, the laws aren't really set up to address the problem of a person with health condition coughing on another person. That said, there are some ways a prosecuting attorney might address the issue.
I should note that during the Spanish Flu (that took the lives of 600,000 Americans) most cities had laws on the books the made it a crime to spit or to cough or sneeze without using a handkerchief. In New York City many theaters were allowed to remain open during the Spanish Flu. The theater manager would address the crowd before the film about the rules for coughing. Today, the dangers of coughing haven't been highlighted as much, but the CDC has now conceded that the public could benefit from the use of masks. However, under the current state of the law in Washington, there are no laws that really govern coughing or sneezing in public. We do have the catch-all statute of Reckless Endangerment so let's talk about that and then we will shift to instances whe
re people cough on another person to try intentionally to scare them.
Reckless Endangerment
Under Washington law, Reckless Endangerment is defined as a reckless act that creates "a substantial risk of death or serious physical injury to another person." There aren't a lot of legal precedents where people have been charged under this statute. During the A.I.D.S. epidemic, there were instances where individuals were charged with attempted murder for engaging in sexual relations, but HIV had a much higher fatality rate than what we are facing currently. There are some precedents for reckless endangerment charges for exposing someone to hepatitis or herpes, but such charges are almost always in the context of sexual relations. There just aren't any precedents that would support reckless endangerment charges for coughing on or near another person.
Intentionally Coughing on Someone in Washington State
Under Washington law, an assault is a "harmful or offensive" touching. Under this definition, spitting qualifies as a "touching" (See State v. Hall) but it is not clear if coughing would be an assault. There just isn't any sort of direct contact that is made with coughing. It is hard to prove that the defendant had any sort of disease, much less that it was his intent to infect someone. There is the argument that an assault can occur by the simple apprehension of harm. In other words if a person acts with an "intent to create in another an apprehension and fear of bodily injury" that could count as an assault. The problem is the "intentional cougher" must inform the would be victim that he or she has the coronavirus. Merely coughing at someone in general is certainly rude, but it is unlikely to sustain a criminal conviction. This seems to be the possible missing element in the recent arrest of Spokane resident Tanner Macri, who the police alleged "coughed in their face" when they went to arrest his sister, Shayden Macri. Tanner Macri never claimed to have the virus (as this guy or this guy allegedly did). Even if a cougher is sick, it must be proved beyond a reasonable doubt that it was his intent to be taken seriously. We are still at the front end of this health crisis, and there are not established norms for behavior on this subject. Additionally, these coughers will ultimately by judge by a jury of their peers, and, let's face it, the country is extremely divided on their perceptions of this virus. This is not to say that the people should have a sense of humor about being coughed on, my point is that this is an area of the law that the legislature needs to address. The ambiguity in the law is probably why during the Spanish Flu many cities simply mandated the use of handkerchiefs, i.e. to remove any gray area.
For more information on the law in general, see out page on assault.

Repeat everything further down word for word.

=====
**Computed bond strengths (isolated molecules, 298.15 K, machine-learned potential, ±2 kJ/mol)**

C=CC(CC(=O)O)SC=CC1CCC1

bond  radicals formed                                   bond dissociation enthalpy (kJ/mol)
C-H   [CH]=CC(CC(=O)O)SC=CC1CCC1 + [H] (hydrogen atom)  464
C-O   C=CC(C[C]=O)SC=CC1CCC1 + [OH] (hydroxyl radical)  459
C-H   C=[C]C(CC(=O)O)SC=CC1CCC1 + [H] (hydrogen atom)   458
O-H   C=CC(CC([O])=O)SC=CC1CCC1 + [H] (hydrogen atom)   458
C-H   C=CC(CC(=O)O)SC=[C]C1CCC1 + [H] (hydrogen atom)   443
C-H   C=CC(CC(=O)O)S[C]=CC1CCC1 + [H] (hydrogen atom)   432
C-C   [CH]=CSC(C=C)CC(=O)O + [CH]1CCC1                  428
C-H   C=CC(CC(=O)O)SC=CC1[CH]CC1 + [H] (hydrogen atom)  423
C-H   C=CC(CC(=O)O)SC=CC1C[CH]C1 + [H] (hydrogen atom)  421
C-C   [CH]=C (vinyl radical) + O=C(O)C[CH]SC=CC1CCC1    394
C-H   C=CC([CH]C(=O)O)SC=CC1CCC1 + [H] (hydrogen atom)  386
C-C   [CH2]C(C=C)SC=CC1CCC1 + O=[C]O                    383
C-S   C=CC([S])CC(=O)O + [CH]=CC1CCC1                   362
C-H   C=CC(CC(=O)O)SC=C[C]1CCC1 + [H] (hydrogen atom)   343
C-H   C=C[C](CC(=O)O)SC=CC1CCC1 + [H] (hydrogen atom)   340
C-C   C=C[CH]SC=CC1CCC1 + [CH2]C(=O)O                   282
C-S   C=C[CH]CC(=O)O + [S]C=CC1CCC1                     214

CSc1cncc(O)c1N

bond  radicals formed                           bond dissociation enthalpy (kJ/mol)
C-O   CSc1cnc[c]c1N + [OH] (hydroxyl radical)   465
C-N   CSc1[c]c(O)cnc1 + [NH2] (amino radical)   458
C-H   CSc1[c]ncc(O)c1N + [H] (hydrogen atom)    454
C-H   CSc1cn[c]c(O)c1N + [H] (hydrogen atom)    445
C-H   [CH2]Sc1cncc(O)c1N + [H] (hydrogen atom)  398
C-S   C[S] + Nc1[c]cncc1O                       374
N-H   CSc1cncc(O)c1[NH] + [H] (hydrogen atom)   372
O-H   CSc1cncc([O])c1N + [H] (hydrogen atom)    337
C-S   [CH3] (methyl radical) + Nc1c(O)cncc1[S]  267
=====

**Computed bond strengths (isolated molecules, 298.15 K, machine-learned potential, ±2 kJ/mol)**

C=CC(CC(=O)O)SC=CC1CCC1

bond  radicals formed                                   bond dissociation enthalpy (kJ/mol)
C-H   [CH]=CC(CC(=O)O)SC=CC1CCC1 + [H] (hydrogen atom)  464
C-O   C=CC(C[C]=O)SC=CC1CCC1 + [OH] (hydroxyl radical)  459
C-H   C=[C]C(CC(=O)O)SC=CC1CCC1 + [H] (hydrogen atom)   458
O-H   C=CC(CC([O])=O)SC=CC1CCC1 + [H] (hydrogen atom)   458
C-H   C=CC(CC(=O)O)SC=[C]C1CCC1 + [H] (hydrogen atom)   443
C-H   C=CC(CC(=O)O)S[C]=CC1CCC1 + [H] (hydrogen atom)   432
C-C   [CH]=CSC(C=C)CC(=O)O + [CH]1CCC1                  428
C-H   C=CC(CC(=O)O)SC=CC1[CH]CC1 + [H] (hydrogen atom)  423
C-H   C=CC(CC(=O)O)SC=CC1C[CH]C1 + [H] (hydrogen atom)  421
C-C   [CH]=C (vinyl radical) + O=C(O)C[CH]SC=CC1CCC1    394
C-H   C=CC([CH]C(=O)O)SC=CC1CCC1 + [H] (hydrogen atom)  386
C-C   [CH2]C(C=C)SC=CC1CCC1 + O=[C]O                    383
C-S   C=CC([S])CC(=O)O + [CH]=CC1CCC1                   362
C-H   C=CC(CC(=O)O)SC=C[C]1CCC1 + [H] (hydrogen atom)   343
C-H   C=C[C](CC(=O)O)SC=CC1CCC1 + [H] (hydrogen atom)   340
C-C   C=C[CH]SC=CC1CCC1 + [CH2]C(=O)O                   282
C-S   C=C[CH]CC(=O)O + [S]C=CC1CCC1                     214

CSc1cncc(O)c1N

bond  radicals formed                           bond dissociation enthalpy (kJ/mol)
C-O   CSc1cnc[c]c1N + [OH] (hydroxyl radical)   465
C-N   CSc1[c]c(O)cnc1 + [NH2] (amino radical)   458
C-H   CSc1[c]ncc(O)c1N + [H] (hydrogen atom)    454
C-H   CSc1cn[c]c(O)c1N + [H] (hydrogen atom)    445
C-H   [CH2]Sc1cncc(O)c1N + [H] (hydrogen atom)  398
C-S   C[S] + Nc1[c]cncc1O                       374
N-H   CSc1cncc(O)c1[NH] + [H] (hydrogen atom)   372
O-H   CSc1cncc([O])c1N + [H] (hydrogen atom)    337
C-S   [CH3] (methyl radical) + Nc1c(O)cncc1[S]  267